**To do**
Keep only the lines further on with "Volume".

**Input**
+++
## Crystal structures (calculated, from a machine-learned potential, ±5 kJ/mol per atom)

### K2Na2Gd4Nb2O13
Space group C2/c (No. 15), 92 atoms in the conventional cell
Cell: a = 23.920 Å, b = 5.609 Å, c = 11.105 Å, β = 116.42 °
K ×8 at 0.7508 0.4463 0.8668
Na ×8 at 0.8412 0.9614 0.9777
Gd ×8 at 0.9375 0.4547 0.0509
Gd ×8 at 0.5624 0.5365 0.1723
Nb ×8 at 0.6503 0.9655 0.7818
O ×4 at 0.0000 0.2422 0.2500
O ×8 at 0.7351 0.9351 0.8764
O ×8 at 0.9991 0.7511 0.0237
O ×8 at 0.8661 0.2724 0.1240
O ×8 at 0.5995 0.2310 0.3391
O ×8 at 0.8685 0.2243 0.8605
O ×8 at 0.8702 0.6909 0.8635
Volume 333.6 Å³ per formula unit, formation energy -6940 kJ/mol

### Tb3Sm
Space group I4/mmm (No. 139), 8 atoms in the conventional cell
Cell: a = 5.000 Å, c = 9.996 Å
Tb ×4 at 0.0000 0.5000 0.2500
Tb ×2 at 0.0000 0.0000 0.5000
Sm ×2 at 0.0000 0.0000 0.0000
Volume 125.0 Å³ per formula unit, formation energy 8 kJ/mol
Same arrangement of atoms: Ag3Au, MgGa3, PmNd3, AuIn3

### LaN3O6
Space group R3m (No. 160), 30 atoms in the conventional cell
Cell: a = 10.298 Å, c = 4.254 Å
La ×3 at 0.6667 0.3333 0.6058
N ×9 at 0.4880 0.5120 0.3903
O ×9 at 0.5243 0.0487 0.6395
O ×9 at 0.0842 0.1684 0.7663
Volume 130.2 Å³ per formula unit, formation energy -1005 kJ/mol


## Polymorphs of NaGdTiNbO6F (±7 meV/atom)

1) P4_322, 133.4 Å³ per formula unit, relative energy 2 meV/atom
   Na: 2 F at 2.19 Å, 6 O at 2.50–2.72 Å
   Gd: 2 F at 2.25 Å, 6 O at 2.40–2.59 Å
   Ti: 6 O at 1.94–1.97 Å
   Nb: 6 O at 1.96–1.98 Å
   O: 0 to 2 Nb at 1.96–1.98 Å, 0 to 2 Na at 2.50–2.72 Å, 0 to 2 Ti at 1.94–1.97 Å, 0 to 2 Gd at 2.40–2.59 Å
   F: 2 Na at 2.19 Å, 2 Gd at 2.25 Å

2) Ima2, 134.1 Å³ per formula unit, relative energy 0 meV/atom
   Na: 2 F at 2.21 Å, 6 O at 2.46–2.95 Å
   Gd: 2 F at 2.25 Å, 6 O at 2.38–2.76 Å
   Ti: 6 O at 1.92–1.98 Å
   Nb: 6 O at 1.83–2.23 Å
   O: 0 to 2 Ti at 1.92–1.98 Å, 0 to 2 Gd at 2.38–2.76 Å, 0 to 2 Nb at 1.83–2.23 Å, 0 to 2 Na at 2.46–2.95 Å
   F: 2 Na at 2.21 Å, 2 Gd at 2.25 Å


## Polymorphs of SrCaGdNbO6

a) P-4n2, 138.4 Å³ per formula unit, energy above the lowest 0 meV/atom
   Sr: 12 O at 2.63–3.31 Å
   Ca: 8 O at 2.46–2.87 Å
   Gd: 6 O at 2.22–2.26 Å
   Nb: 6 O at 1.98 Å
   O: 1 Nb at 1.99 Å, 1 Gd at 2.22 Å, 2 Ca at 2.87 Å, 2 Sr at 2.87 Å
   O: 1 Nb at 1.98 Å, 1 Gd at 2.26 Å, 1 Ca at 2.46 Å, 2 Sr at 2.63–3.31 Å

b) F-43m, 145.2 Å³ per formula unit, energy above the lowest 106 meV/atom
   Sr: 12 O at 2.95 Å
   Ca: 12 O at 2.95 Å
   Gd: 6 O at 2.21 Å
   Nb: 6 O at 1.96 Å
   O: 1 Nb at 1.96 Å, 1 Gd at 2.21 Å, 2 Sr at 2.95 Å, 2 Ca at 2.95 Å


## Polymorphs of Sr2GdNbO6 (±6 kJ/mol)

a) Fm-3m, 146.7 Å³ per formula unit, relative energy 57.2 kJ/mol; a = 8.372 Å
   Sr (0.750, 0.250, 0.250): 12 O at 2.96 Å
   Gd (0.000, 0.500, 0.000): 6 O at 2.22 Å
   Nb (0.000, 0.000, 0.000): 6 O at 1.97 Å
   O (0.765, 0.000, 0.000): 1 Nb at 1.97 Å, 1 Gd at 2.22 Å, 4 Sr at 2.96 Å

b) Pn-3, 143.2 Å³ per formula unit, relative energy 0.0 kJ/mol; a = 8.304 Å; origin choice 2
   Sr (0.250, 0.250, 0.250): 12 O at 2.93 Å
   Sr (0.750, 0.750, 0.250): 12 O at 2.51–3.37 Å
   Gd (0.500, 0.500, 0.500): 6 O at 2.25 Å
   Nb (0.000, 0.000, 0.000): 6 O at 1.99 Å
   O (0.967, 0.040, 0.234): 1 Nb at 1.99 Å, 1 Gd at 2.25 Å, 4 Sr at 2.51–3.37 Å


## Polymorphs of BaCaGdNbO6

1) P222, 142.6 Å³ per formula unit, energy above the lowest 0.0 kJ/mol
   Ba: 12 O at 2.63–3.50 Å
   Ca: 4 to 8 O at 2.36–3.09 Å
   Gd: 6 O at 2.23–2.29 Å
   Nb: 6 O at 1.96–2.01 Å
+++

**Result**
Volume 333.6 Å³ per formula unit, formation energy -6940 kJ/mol
Volume 125.0 Å³ per formula unit, formation energy 8 kJ/mol
Volume 130.2 Å³ per formula unit, formation energy -1005 kJ/mol